# Given
=====
## Relaxed crystal structures (computed, machine-learned potential, ±0.05 eV per atom)

### Ca9Co4Y3O24
Space group P1 (No. 1), 40 atoms in the conventional cell
Cell: a = 6.276 Å, b = 6.293 Å, c = 12.530 Å, α = 89.01 °, β = 88.11 °, γ = 89.17 °
Ca ×1 at 0.7464 0.1050 0.1990; neighbours 8 O at 2.33–2.60 Å
Ca ×1 at 0.3935 0.7529 0.5550; neighbours 8 O at 2.36–2.59 Å
Ca ×1 at 0.3936 0.7492 0.0509; neighbours 8 O at 2.34–2.60 Å
Ca ×1 at 0.2500 0.8931 0.7998; neighbours 8 O at 2.33–2.66 Å
Ca ×1 at 0.2482 0.8968 0.3014; neighbours 8 O at 2.34–2.58 Å
Ca ×1 at 0.6057 0.2390 0.9487; neighbours 8 O at 2.33–2.62 Å
Ca ×1 at 0.6060 0.2568 0.4459; neighbours 8 O at 2.35–2.58 Å
Ca ×1 at 0.9032 0.6077 0.6276; neighbours 8 O at 2.33–2.67 Å
Ca ×1 at 0.8964 0.5998 0.1233; neighbours 8 O at 2.34–2.57 Å
Y ×1 at 0.1073 0.3880 0.8737; neighbours 8 O at 2.28–2.55 Å
Y ×1 at 0.1020 0.3999 0.3738; neighbours 8 O at 2.30–2.55 Å
Y ×1 at 0.7536 0.1050 0.6982; neighbours 8 O at 2.28–2.56 Å
Co ×1 at 0.5081 0.5024 0.7514; neighbours 6 O at 1.79–1.94 Å
Co ×1 at 0.5015 0.5041 0.2495; neighbours 6 O at 1.80–1.91 Å
Co ×1 at 0.9986 0.9910 0.9999; neighbours 6 O at 1.79–1.91 Å
Co ×1 at 0.9993 0.0017 0.4978; neighbours 6 O at 1.79–1.91 Å
O ×1 at 0.7985 0.4243 0.7838; neighbours 1 Co at 1.94 Å, 2 Y at 2.28–2.32 Å, 2 Ca at 2.33–2.62 Å
O ×1 at 0.7819 0.4372 0.2878; neighbours 1 Co at 1.88 Å, 1 Y at 2.32 Å, 3 Ca at 2.38–2.50 Å
O ×1 at 0.5798 0.7864 0.7175; neighbours 1 Co at 1.89 Å, 1 Y at 2.30 Å, 3 Ca at 2.38–2.55 Å
O ×1 at 0.5719 0.7780 0.2172; neighbours 1 Co at 1.82 Å, 4 Ca at 2.35–2.57 Å
O ×1 at 0.4428 0.5578 0.8888; neighbours 1 Co at 1.80 Å, 3 Ca at 2.36–2.66 Å, 1 Y at 2.39 Å
O ×1 at 0.4256 0.5707 0.3918; neighbours 1 Co at 1.88 Å, 1 Y at 2.33 Å, 3 Ca at 2.36–2.58 Å
O ×1 at 0.0614 0.9379 0.6421; neighbours 1 Co at 1.90 Å, 1 Y at 2.28 Å, 3 Ca at 2.33–2.59 Å
O ×1 at 0.0722 0.9360 0.1346; neighbours 1 Co at 1.79 Å, 4 Ca at 2.40–2.53 Å
O ×1 at 0.2723 0.0758 0.9643; neighbours 1 Co at 1.84 Å, 3 Ca at 2.34–2.43 Å, 1 Y at 2.48 Å
O ×1 at 0.2690 0.0827 0.4710; neighbours 1 Co at 1.79 Å, 3 Ca at 2.40–2.45 Å, 1 Y at 2.55 Å
O ×1 at 0.9308 0.2879 0.5344; neighbours 1 Co at 1.91 Å, 2 Ca at 2.35–2.36 Å, 2 Y at 2.35–2.56 Å
O ×1 at 0.9294 0.2801 0.0315; neighbours 1 Co at 1.91 Å, 3 Ca at 2.33–2.60 Å, 1 Y at 2.33 Å
O ×1 at 0.2220 0.5638 0.7197; neighbours 1 Co at 1.88 Å, 1 Y at 2.31 Å, 3 Ca at 2.33–2.58 Å
O ×1 at 0.2124 0.5705 0.2178; neighbours 1 Co at 1.91 Å, 1 Y at 2.30 Å, 3 Ca at 2.34–2.60 Å
O ×1 at 0.4344 0.2161 0.7835; neighbours 1 Co at 1.90 Å, 2 Y at 2.34–2.55 Å, 2 Ca at 2.36 Å
O ×1 at 0.4156 0.2264 0.2872; neighbours 1 Co at 1.88 Å, 3 Ca at 2.34–2.44 Å, 1 Y at 2.47 Å
O ×1 at 0.5657 0.4241 0.6170; neighbours 1 Co at 1.79 Å, 3 Ca at 2.41–2.45 Å, 1 Y at 2.53 Å
O ×1 at 0.5572 0.4225 0.1143; neighbours 1 Co at 1.80 Å, 4 Ca at 2.40–2.54 Å
O ×1 at 0.9305 0.0627 0.8571; neighbours 1 Co at 1.90 Å, 2 Y at 2.32–2.36 Å, 2 Ca at 2.36–2.55 Å
O ×1 at 0.9360 0.0769 0.3559; neighbours 1 Co at 1.89 Å, 1 Y at 2.32 Å, 3 Ca at 2.33–2.58 Å
O ×1 at 0.7198 0.9434 0.5326; neighbours 1 Co at 1.83 Å, 1 Y at 2.34 Å, 3 Ca at 2.35–2.67 Å
O ×1 at 0.7223 0.9186 0.0321; neighbours 1 Co at 1.83 Å, 4 Ca at 2.34–2.54 Å
O ×1 at 0.0726 0.7068 0.9604; neighbours 1 Co at 1.91 Å, 1 Y at 2.30 Å, 3 Ca at 2.36–2.54 Å
O ×1 at 0.0624 0.7210 0.4620; neighbours 1 Co at 1.86 Å, 1 Y at 2.33 Å, 3 Ca at 2.38–2.54 Å
Volume 494.5 Å³ per formula unit, formation energy -97.20 eV per formula unit

### VP4O12
=====

# Exercise
Write out the line before this that has "### Ca9Co4Y3O24".

# Solution
### Ca9Co4Y3O24